# Exercise
Copy the lines further on exactly.

# Given
=====
## Relaxed crystal structures (calculated, from a machine-learned potential, ±0.05 eV per atom)

CsBr
Space group Pm-3m (No. 221), 2 atoms in the conventional cell
Cell: a = 4.237 Å
Cs ×1 at 0.5000 0.5000 0.5000; neighbours 8 Br at 3.67 Å
Br ×1 at 0.0000 0.0000 0.0000; neighbours 8 Cs at 3.67 Å
Volume 76.1 Å³ per formula unit, formation energy -4.15 eV per formula unit

V2WOs
Space group Pm (No. 6), 4 atoms in the conventional cell
Cell: a = 2.691 Å, b = 4.274 Å, c = 4.997 Å, β = 100.94 °
V ×1 at 0.1306 0.5000 0.2458; neighbours 4 W at 2.59–3.10 Å, 6 V at 2.59–3.03 Å, 4 Os at 2.63–3.03 Å
V ×1 at 0.3755 0.0000 0.0072; neighbours 4 Os at 2.55–3.11 Å, 6 V at 2.59–3.03 Å, 4 W at 2.63–3.06 Å
Os ×1 at 0.8772 0.0000 0.4951; neighbours 8 V at 2.55–3.11 Å, 4 W at 2.65–3.03 Å, 2 Os at 2.69 Å
W ×1 at 0.6167 0.5000 0.7519; neighbours 8 V at 2.59–3.10 Å, 4 Os at 2.65–3.03 Å, 2 W at 2.69 Å
Volume 56.4 Å³ per formula unit, formation energy -0.70 eV per formula unit

LiZrN2
Space group P3m1 (No. 156), 4 atoms in the conventional cell
Cell: a = 3.282 Å, c = 5.326 Å
Li ×1 at 0.3333 0.6667 0.4685; neighbours 4 N at 1.96–2.22 Å
Zr ×1 at 0.6667 0.3333 0.0261; neighbours 6 N at 2.15–2.24 Å
N ×1 at 0.3333 0.6667 0.8366; neighbours 1 Li at 1.96 Å, 3 Zr at 2.15 Å
N ×1 at 0.0000 0.0000 0.2518; neighbours 3 Li at 2.22 Å, 3 Zr at 2.24 Å
Volume 49.7 Å³ per formula unit, formation energy -3.30 eV per formula unit

NiSm3AlS7
Space group P6_3 (No. 173), 24 atoms in the conventional cell
Cell: a = 9.694 Å, c = 6.075 Å
Sm ×6 at 0.1495 0.3751 0.7317; neighbours 8 S at 2.78–3.71 Å
Al ×2 at 0.3333 0.6667 0.1567; neighbours 4 S at 2.21–2.24 Å
Ni ×2 at 0.0000 0.0000 0.5476; neighbours 6 S at 2.43–2.51 Å
S ×6 at 0.0953 0.2314 0.3083; neighbours 2 Ni at 2.43–2.51 Å, 4 Sm at 2.78–3.71 Å
S ×6 at 0.4281 0.5201 0.0065; neighbours 1 Al at 2.24 Å, 3 Sm at 2.79–2.97 Å
S ×2 at 0.3333 0.6667 0.5204; neighbours 1 Al at 2.21 Å, 3 Sm at 2.79 Å
Volume 247.2 Å³ per formula unit, formation energy -22.44 eV per formula unit

La14Mn13O42
Space group R-3 (No. 148), 207 atoms in the conventional cell
Cell: a = 14.603 Å, c = 13.231 Å
La ×18 at 0.3802 0.4760 0.5830; neighbours 12 O at 2.42–3.15 Å
La ×18 at 0.8172 0.7716 0.5796; neighbours 12 O at 2.41–3.20 Å
La ×6 at 0.0000 0.0000 0.2648; neighbours 12 O at 2.44–3.10 Å
Mn ×18 at 0.4290 0.2864 0.4995; neighbours 6 O at 1.94–1.97 Å
Mn ×3 at 0.0000 0.0000 0.0000; neighbours 6 O at 1.97 Å
Mn ×18 at 0.8064 0.7603 0.3319; neighbours 6 O at 1.85–1.99 Å
O ×18 at 0.5543 0.3345 0.4151; neighbours 2 Mn at 1.95–1.97 Å, 4 La at 2.43–3.08 Å
O ×18 at 0.3614 0.9866 0.5834; neighbours 2 Mn at 1.93–1.97 Å, 4 La at 2.49–3.15 Å
O ×18 at 0.8422 0.0827 0.2464; neighbours 2 Mn at 1.97 Å, 4 La at 2.44–3.10 Å
O ×18 at 0.8078 0.6479 0.4147; neighbours 2 Mn at 1.96–1.98 Å, 4 La at 2.42–3.10 Å
O ×18 at 0.1891 0.1236 0.7510; neighbours 2 Mn at 1.94–1.99 Å, 4 La at 2.44–3.20 Å
O ×18 at 0.9347 0.6970 0.5825; neighbours 2 Mn at 1.95–1.97 Å, 4 La at 2.45–3.08 Å
O ×18 at 0.8645 0.9550 0.5880; neighbours 1 Mn at 1.85 Å, 4 La at 2.41–2.90 Å
Volume 814.5 Å³ per formula unit, formation energy -205.99 eV per formula unit

C5H4O2
Space group P-1 (No. 2), 22 atoms in the conventional cell
Cell: a = 4.538 Å, b = 5.774 Å, c = 8.137 Å, α = 82.18 °, β = 81.40 °, γ = 69.31 °
H ×2 at 0.9496 0.9281 0.3806; neighbours 1 C at 1.08 Å
H ×2 at 0.4313 0.1448 0.3811; neighbours 1 C at 1.08 Å
H ×2 at 0.7054 0.7329 0.9630; neighbours 1 C at 1.09 Å
H ×2 at 0.7878 0.9128 0.0988; neighbours 1 C at 1.09 Å
=====

# Solution
## Relaxed crystal structures (calculated, from a machine-learned potential, ±0.05 eV per atom)

CsBr
Space group Pm-3m (No. 221), 2 atoms in the conventional cell
Cell: a = 4.237 Å
Cs ×1 at 0.5000 0.5000 0.5000; neighbours 8 Br at 3.67 Å
Br ×1 at 0.0000 0.0000 0.0000; neighbours 8 Cs at 3.67 Å
Volume 76.1 Å³ per formula unit, formation energy -4.15 eV per formula unit

V2WOs
Space group Pm (No. 6), 4 atoms in the conventional cell
Cell: a = 2.691 Å, b = 4.274 Å, c = 4.997 Å, β = 100.94 °
V ×1 at 0.1306 0.5000 0.2458; neighbours 4 W at 2.59–3.10 Å, 6 V at 2.59–3.03 Å, 4 Os at 2.63–3.03 Å
V ×1 at 0.3755 0.0000 0.0072; neighbours 4 Os at 2.55–3.11 Å, 6 V at 2.59–3.03 Å, 4 W at 2.63–3.06 Å
Os ×1 at 0.8772 0.0000 0.4951; neighbours 8 V at 2.55–3.11 Å, 4 W at 2.65–3.03 Å, 2 Os at 2.69 Å
W ×1 at 0.6167 0.5000 0.7519; neighbours 8 V at 2.59–3.10 Å, 4 Os at 2.65–3.03 Å, 2 W at 2.69 Å
Volume 56.4 Å³ per formula unit, formation energy -0.70 eV per formula unit

LiZrN2
Space group P3m1 (No. 156), 4 atoms in the conventional cell
Cell: a = 3.282 Å, c = 5.326 Å
Li ×1 at 0.3333 0.6667 0.4685; neighbours 4 N at 1.96–2.22 Å
Zr ×1 at 0.6667 0.3333 0.0261; neighbours 6 N at 2.15–2.24 Å
N ×1 at 0.3333 0.6667 0.8366; neighbours 1 Li at 1.96 Å, 3 Zr at 2.15 Å
N ×1 at 0.0000 0.0000 0.2518; neighbours 3 Li at 2.22 Å, 3 Zr at 2.24 Å
Volume 49.7 Å³ per formula unit, formation energy -3.30 eV per formula unit

NiSm3AlS7
Space group P6_3 (No. 173), 24 atoms in the conventional cell
Cell: a = 9.694 Å, c = 6.075 Å
Sm ×6 at 0.1495 0.3751 0.7317; neighbours 8 S at 2.78–3.71 Å
Al ×2 at 0.3333 0.6667 0.1567; neighbours 4 S at 2.21–2.24 Å
Ni ×2 at 0.0000 0.0000 0.5476; neighbours 6 S at 2.43–2.51 Å
S ×6 at 0.0953 0.2314 0.3083; neighbours 2 Ni at 2.43–2.51 Å, 4 Sm at 2.78–3.71 Å
S ×6 at 0.4281 0.5201 0.0065; neighbours 1 Al at 2.24 Å, 3 Sm at 2.79–2.97 Å
S ×2 at 0.3333 0.6667 0.5204; neighbours 1 Al at 2.21 Å, 3 Sm at 2.79 Å
Volume 247.2 Å³ per formula unit, formation energy -22.44 eV per formula unit

La14Mn13O42
Space group R-3 (No. 148), 207 atoms in the conventional cell
Cell: a = 14.603 Å, c = 13.231 Å
La ×18 at 0.3802 0.4760 0.5830; neighbours 12 O at 2.42–3.15 Å
La ×18 at 0.8172 0.7716 0.5796; neighbours 12 O at 2.41–3.20 Å
La ×6 at 0.0000 0.0000 0.2648; neighbours 12 O at 2.44–3.10 Å
Mn ×18 at 0.4290 0.2864 0.4995; neighbours 6 O at 1.94–1.97 Å
Mn ×3 at 0.0000 0.0000 0.0000; neighbours 6 O at 1.97 Å
Mn ×18 at 0.8064 0.7603 0.3319; neighbours 6 O at 1.85–1.99 Å
O ×18 at 0.5543 0.3345 0.4151; neighbours 2 Mn at 1.95–1.97 Å, 4 La at 2.43–3.08 Å
O ×18 at 0.3614 0.9866 0.5834; neighbours 2 Mn at 1.93–1.97 Å, 4 La at 2.49–3.15 Å
O ×18 at 0.8422 0.0827 0.2464; neighbours 2 Mn at 1.97 Å, 4 La at 2.44–3.10 Å
O ×18 at 0.8078 0.6479 0.4147; neighbours 2 Mn at 1.96–1.98 Å, 4 La at 2.42–3.10 Å
O ×18 at 0.1891 0.1236 0.7510; neighbours 2 Mn at 1.94–1.99 Å, 4 La at 2.44–3.20 Å
O ×18 at 0.9347 0.6970 0.5825; neighbours 2 Mn at 1.95–1.97 Å, 4 La at 2.45–3.08 Å
O ×18 at 0.8645 0.9550 0.5880; neighbours 1 Mn at 1.85 Å, 4 La at 2.41–2.90 Å
Volume 814.5 Å³ per formula unit, formation energy -205.99 eV per formula unit

C5H4O2
Space group P-1 (No. 2), 22 atoms in the conventional cell
Cell: a = 4.538 Å, b = 5.774 Å, c = 8.137 Å, α = 82.18 °, β = 81.40 °, γ = 69.31 °
H ×2 at 0.9496 0.9281 0.3806; neighbours 1 C at 1.08 Å
H ×2 at 0.4313 0.1448 0.3811; neighbours 1 C at 1.08 Å
H ×2 at 0.7054 0.7329 0.9630; neighbours 1 C at 1.09 Å
H ×2 at 0.7878 0.9128 0.0988; neighbours 1 C at 1.09 Å